
Friday 15 August 2014

1846 - Death of a Solicitors Daughter

Even today we might think of solicitors as cruel, heartless people who follow the law to the letter with no concern or empathy for their legal actions.

Reading through solictor George W. Millard's of Axbridge Unique Ledger gives us a fascinating albeit sad glimpse into his personal life.  In a letter written on 3rd March 1846 to Mrs Pratt he expresses his daughters desire to bequeath a workbox to Susan, Mrs Pratts daughter.

Stella Millard died in March 1846 and according to her death entry she was 10 years old.  She is listed in the 1841 census as 11 years old living with her father George, a solicitor, and her mother Emma. There is an obvious discrepancy regarding her year of birth.  Either way, she was quite young at the time of her death and clearly much loved by her father.

Letter written by George Millard to Mrs Pratt concerning the death of his daughter - dated 3rd March 1846

He Writes;

My dear Mrs Pratt
It is with the most painful duty to inform
you that my dear, dear very dear Child has quitted
this scene of mortality, and is gone to that place -
where she will suffer no more pain, and where
all tears will be wiped from her eyes, and she
will be forever at rest in the Glorious presence
of her Glorious Redeemer – The clearest evidence
of this was manifested on Sunday Last in
the afternoon. She then spoke of your dear child
as one whom she much wished to see – She
breathed her last yesterday morning about –
½ past 8 – Oh' my dear Mrs Pratt this is an
affliction indeed I hope we shall be supported -
The dear child expressed a desire that dear Susan
should have her workbox as a token of her love
I cannot dwell on the subject - How shall
the sweet childs box be conveyed to you.
Mrs Millard desires her kindest remembrance
to you all and I am
Mrs Pratt                                                            My dear Mrs Pratt
     Post Office                                                        Sincerely your friend
        Tiverton                                                              Geo. Millard
            Devon                                                    Axbridge 3rd  March 1846

It seemed strange to find a personal letter written in a solicitors ledger but then the underlined wording highlighting certain words gave it away.  In Wills and bequests it is common for solicitors to underline names and words to highlight the context of such documents, namely to point out what and who is important in said documents.

It seems George, even in his grief,  wanted to make certain that his daughters bequest of a workbox to Susan Pratt was well and truely documented and hopefully delivered.

1 comment:

  1. Stella Williams MILLARD according to the Burial Register of Axbridge was 16 years old when she died. That Ledger is a fantastic find!!


How many lines further on contain "calculated"?

+++
Conformers, calculated (gas phase, atoms numbered as in the SMILES, hydrogens last, ±0.1 kcal/mol)

CN(C)c1nc(F)c(/C=N\O)c(S(C)(=O)=O)c1Br:

conformer	shape	ΔE (kcal/mol)
1	C1-N2-C4-N5 -127°; C6-C8-C9-N10 -76°; C9-N10-O11-H26 176°; C8-C12-S13-C14 -94°	0.00
2	C1-N2-C4-N5 -127°; C6-C8-C9-N10 60°; C9-N10-O11-H26 180°; C8-C12-S13-C14 -106°	1.50

CN(C)c1nc(F)c2cc(/C=N/[C@]3(C#N)CNCO3)nnc2c1Cl:

conformer	shape	ΔE (kcal/mol)
1	C1-N2-C4-N5 12°; C9-C10-C11-N12 -6°; C11-N12-C13-C14 -130°	0.00
2	C1-N2-C4-N5 -12°; C9-C10-C11-N12 -6°; C11-N12-C13-C14 -128°	0.04
3	C1-N2-C4-N5 -12°; C9-C10-C11-N12 -6°; C11-N12-C13-C14 -124°	0.43

CN(C)c1nc(F)c2cc(/C=N\[C@]3(C#N)CNCO3)nnc2c1Cl:

conformer	shape	ΔE (kcal/mol)
1	C1-N2-C4-N5 12°; C9-C10-C11-N12 -30°; C11-N12-C13-C14 -49°	0.00
2	C1-N2-C4-N5 -139°; C9-C10-C11-N12 122°; C11-N12-C13-C14 -134°	0.71
3	C1-N2-C4-N5 141°; C9-C10-C11-N12 26°; C11-N12-C13-C14 -85°	1.09
4	C1-N2-C4-N5 -141°; C9-C10-C11-N12 28°; C11-N12-C13-C14 -86°	1.13
5	C1-N2-C4-N5 -12°; C9-C10-C11-N12 -149°; C11-N12-C13-C14 44°	1.32

CN(C)c1nc(N)c(C(F)(F)F)[nH]1:

conformer	shape	ΔE (kcal/mol)
1	C1-N2-C4-N5 -20°; N5-C6-N7-H20 -157°; C6-C8-C9-F10 -137°	0.00
2	C1-N2-C4-N5 22°; N5-C6-N7-H20 -156°; C6-C8-C9-F10 -135°	0.12

CN(C)c1nc(S(N)(=O)=O)cnc1Br:

conformer	shape	ΔE (kcal/mol)
1	C1-N2-C4-N5 125°; N5-C6-S7-N8 -61°; C6-S7-N8-H21 -120°	0.00
2	C1-N2-C4-N5 -125°; N5-C6-S7-N8 -63°; C6-S7-N8-H21 -116°	0.03
3	C1-N2-C4-N5 127°; N5-C6-S7-N8 180°; C6-S7-N8-H21 118°	1.46

CN(C)c1nc([Si](C)(C)COC(F)(F)F)no1:

conformer	shape	ΔE (kcal/mol)
1	C1-N2-C4-N5 165°; N5-C6-Si7-C8 -61°; C6-Si7-C10-O11 179°; Si7-C10-O11-C12 -180°; C10-O11-C12-F13 60°	0.00
2	C1-N2-C4-N5 14°; N5-C6-Si7-C8 177°; C6-Si7-C10-O11 -176°; Si7-C10-O11-C12 -179°; C10-O11-C12-F13 -60°	0.00
3	C1-N2-C4-N5 13°; N5-C6-Si7-C8 -68°; C6-Si7-C10-O11 -177°; Si7-C10-O11-C12 178°; C10-O11-C12-F13 180°	0.02
4	C1-N2-C4-N5 165°; N5-C6-Si7-C8 68°; C6-Si7-C10-O11 -68°; Si7-C10-O11-C12 171°; C10-O11-C12-F13 59°	0.33
5	C1-N2-C4-N5 167°; N5-C6-Si7-C8 -61°; C6-Si7-C10-O11 66°; Si7-C10-O11-C12 -177°; C10-O11-C12-F13 61°	0.43
+++

1